New York Times: Itinerant Life Weighs on Farmworkers’ Children

March 12, 2011

SALINAS, Calif. — A girl in Oscar Ramos’s third-grade class has trouble doing homework because six relatives have moved into her family’s rusted trailer and she has no private space.
A boy has worn his school uniform for two weeks straight because his parents are busy with harvest season.
And while Mr. Ramos patiently explains the intricacies of fractions, he is attuned to the student who confides, “Teacher, on Saturday the cops came and took my brother.”
“I know you still love your brother,” Mr. Ramos gently told him. “But let’s talk about your vision for your future.”
In the clattering energy of Room 21 at Sherwood Elementary here, Mr. Ramos, 37, glimpses life beneath the field dust. His students are the sons and daughters of the seasonal farmworkers who toil in the vast fields of the Salinas Valley, cutting spinach and broccoli and packing romaine lettuce from a wet conveyor belt: nearly 13 heads a minute, 768 heads an hour, 10 hours a day.
One-third of the children are migrants whose parents follow the lettuce from November to April, Salinas to Yuma, Ariz. Some who leave will not return.
“Dear Mr. Ramos,” they write, from Arizona or Oregon, “I hope you will remember me. …” Mr. Ramos, the child of migrants himself, always does.
Schools like Sherwood, and teachers like Mr. Ramos, are on the front lines, struggling against family mobility, neighborhood violence and the “pobrecito,” or “poor little thing,” mentality of low academic expectations. But the often disrupted lives of the children of migrants here is likely to grow still more complicated as the national debate over immigration grows sharper.
Efforts by lawmakers to rescind automatic citizenship for children born in the United States to illegal immigrants are already stoking fears among many agricultural workers, and that has consequences for their children. Some parents, as they move with the crops, are already keeping their children out of school when they get to Arizona because they are worried about the bureaucracy and tougher restrictions in the state.
Despite the resilience of their young charges, educators at Sherwood face a catalog of need: 97 percent of students are near the poverty line, compared with 56 percent statewide. Seventy-seven percent have limited English, versus 32 percent throughout California. Only 6 percent of parents here attended college — the state average is 55 percent — and many are illiterate in their native language.
____________
Relaxed crystal structures (calculated, machine-learned potential, ±5 kJ/mol per atom)

### Rb2NaMnO4
Space group P2_1/m (No. 11), 16 atoms in the conventional cell
Cell: a = 5.888 Å, b = 5.932 Å, c = 7.844 Å, β = 92.42 °
Rb ×2; neighbours 10 O at 2.79–3.49 Å
Rb ×2; neighbours 9 O at 2.85–3.66 Å
Na ×2; neighbours 5 O at 2.25–2.38 Å
Mn ×2; neighbours 4 O at 1.69–1.71 Å
O ×4; neighbours 1 Mn at 1.71 Å, 2 Na at 2.29–2.38 Å, 5 Rb at 2.93–3.66 Å
O ×2; neighbours 1 Mn at 1.69 Å, 5 Rb at 2.79–3.03 Å
O ×2; neighbours 1 Mn at 1.70 Å, 1 Na at 2.25 Å, 4 Rb at 2.85–3.00 Å
Volume 136.9 Å³ per formula unit, formation energy -1427 kJ/mol

### K3Au8In8
Space group Pm (No. 6), 38 atoms in the conventional cell
Cell: a = 5.431 Å, b = 12.993 Å, c = 13.038 Å, β = 90.23 °
K ×2; neighbours 2 K at 2.89 Å, 8 Au at 3.38–4.09 Å, 6 In at 3.45–4.27 Å
K ×2; neighbours 8 Au at 3.51–4.05 Å, 8 In at 3.73–4.24 Å
K ×2; neighbours 2 K at 2.89 Å, 8 Au at 3.36–4.14 Å, 5 In at 3.47–4.21 Å
In ×2; neighbours 5 Au at 2.74–2.82 Å, 3 In at 3.19–3.33 Å, 2 K at 3.50–3.73 Å
In ×1; neighbours 5 Au at 2.74–2.82 Å, 3 In at 3.22–3.25 Å, 2 K at 3.92 Å
In ×1; neighbours 5 Au at 2.74–2.80 Å, 3 In at 3.22–3.30 Å, 2 K at 3.45 Å
In ×2; neighbours 5 Au at 2.74–2.83 Å, 3 In at 3.23–3.30 Å, 2 K at 3.51–3.87 Å
In ×1; neighbours 5 Au at 2.72–2.81 Å, 3 In at 3.19–3.31 Å, 2 K at 3.77 Å
In ×1; neighbours 5 Au at 2.76–2.80 Å, 3 In at 3.19–3.33 Å, 2 K at 3.47 Å
In ×2; neighbours 5 Au at 2.75–2.83 Å, 4 In at 3.16–3.53 Å, 3 K at 3.51–4.27 Å
In ×1; neighbours 5 Au at 2.77–2.83 Å, 5 In at 3.24–3.53 Å, 4 K at 3.62–4.21 Å
In ×1; neighbours 5 Au at 2.74–2.82 Å, 3 In at 3.24–3.51 Å, 2 K at 4.24 Å
In ×2; neighbours 5 Au at 2.75–2.84 Å, 4 In at 3.20–3.55 Å, 2 K at 3.53–4.16 Å
In ×1; neighbours 5 Au at 2.76–2.82 Å, 3 In at 3.19–3.55 Å, 4 K at 3.59–4.26 Å
In ×1; neighbours 5 Au at 2.74–2.84 Å, 5 In at 3.19–3.52 Å, 2 K at 3.76 Å
Au ×2; neighbours 5 In at 2.76–2.80 Å, 1 Au at 2.78 Å, 3 K at 3.38–4.09 Å
Au ×1; neighbours 1 Au at 2.74 Å, 5 In at 2.75–2.81 Å, 2 K at 3.62 Å
Au ×1; neighbours 5 In at 2.79–2.83 Å, 1 Au at 2.80 Å, 4 K at 3.39–4.04 Å
Au ×2; neighbours 5 In at 2.75–2.82 Å, 1 Au at 2.76 Å, 3 K at 3.38–4.14 Å
Au ×1; neighbours 5 In at 2.74–2.81 Å, 1 Au at 2.77 Å, 2 K at 3.67 Å
Au ×1; neighbours 5 In at 2.78–2.82 Å, 1 Au at 2.80 Å, 4 K at 3.36–4.06 Å
Au ×2; neighbours 5 In at 2.74–2.83 Å, 1 Au at 2.78 Å, 3 K at 3.59–4.05 Å
Au ×1; neighbours 5 In at 2.74–2.83 Å, 1 Au at 2.80 Å, 4 K at 3.69–3.71 Å
Au ×1; neighbours 5 In at 2.74–2.82 Å, 1 Au at 2.74 Å, 2 K at 3.51 Å
Au ×2; neighbours 5 In at 2.74–2.83 Å, 1 Au at 2.76 Å, 3 K at 3.62–3.64 Å
Au ×1; neighbours 5 In at 2.76–2.84 Å, 1 Au at 2.80 Å, 4 K at 3.68–3.77 Å
Au ×1; neighbours 5 In at 2.72–2.84 Å, 1 Au at 2.77 Å, 2 K at 3.89 Å
Volume 460.0 Å³ per formula unit, formation energy -403 kJ/mol
____________
(end of the data)
Though there has been progress, Sherwood hovers near the bottom of the state’s performance index, along with more than 100 California elementary schools with a similar demographic, many in the agricultural strongholds of the San Joaquin and Salinas Valleys.
Even as Latino enrollments grow, the number of new teachers earning bilingual credentials has fallen in the last decade to 1,147 per year from 1,829, according to the California Teacher Commission. The shortage of bilingual teachers is hurting Latino academic achievement, said Bruce Fuller, a professor of education and public policy at the University of California, Berkeley. Teachers like Mr. Ramos, “who have both language skills and the framework to respond to these kids’ cultural assets,” Professor Fuller said, are all too rare.
Mr. Ramos, one of eight children, grew up following the lettuce, too. Home was a farm labor camp near Salinas, and he has traveled far. The camps — a setting forJohn Steinbeck’s “Grapes of Wrath” — were the subject of his undergraduate thesis at the University of California, Berkeley.
In his classroom, he has built an altar of sorts: a collection of Berkeley memorabilia, crowned with the inspiring message “Class of 2024.” But even for the most determined students here, poverty and college often do not mix.
The challenges for children in East Salinas, known as Alisal, have deep roots: during the Depression, thousands of Dust Bowl migrants packed into tiny shacks. Today, Sherwood sits on a fault line of violence between the Hebbron Heights Surenos (blue) and the Fremont Street Nortenos (red) street gangs; a first grader was wounded by gunfire last year hiding behind a play structure. Students must dress in black and white to avoid gang colors.
Bruce Becker, Sherwood’s violence prevention specialist, counsels students who sleep beneath carports and live in such cramped quarters that their parents take them to the local truck stop to wash up before school. Jose Gil, a high school teacher who has started an after-school basketball academy, said many of his students did not see much of their parents during harvest season.
“They have little brothers and sisters to take care of, maybe cook for,” he said. “Yet they’re supposed to turn in a 10-page paper by tomorrow? I mean, it’s unreal.”
Recent crackdowns at the border have meant longer family separations. “My mom’s in Mexico with my little baby sister,” says one girl in Mr. Ramos’s class, a frequent hand-waver. “Every day she calls me, but some days she forgets.”
Mr. Ramos’s approachable style contrasts with the tumult in his students’ young lives. He firmly discusses rules and respect for others with a boy who misbehaves at recess, but takes him aside to talk about superheroes and Mexican soccer, two affinities they share. And in time he learns that his student was worried about his father, who has been deported. Talking with another boy whose father and brothers were jailed for gang activities, Mr. Ramos suggests that he does not need to follow the same path. They discuss the boy’s goal of joining the Marines.
“He wanted to get away,” Mr. Ramos said. “He didn’t want to spend his life in Salinas.”
Like those of many Sherwood parents, the life stories of Benjamin Soto, 51, and his wife, Oliva Resenaiz, 38, are told in their hands.
Mr. Soto completed sixth grade in Mexico; his wife stopped with fifth. The family lives in a landlord’s afterthought of a house down a dirt drive. A garden brimming with vegetables and a homemade swing beneath the avocado tree perk up the modest home. Though Oscar Soto does his homework on a plastic storage bin, he is one of Mr. Ramos’s most gifted students, able to solve complex math problems in his head.
When Mr. Soto wants to encourage his son to work harder in Mr. Ramos’s class, he displays his hands, thick with calluses, his thumb and forefinger permanently crooked from years of gripping a field knife.
“It shows him what a hard life he’d have,” Mr. Soto said.
Rocia Picazo, whose daughter Sara is in Mr. Ramos’s class, leaves at 5 a.m. to pack romaine. Her face is barely visible beneath the protective gear that shields her from the chlorine used to sanitize lettuce.
She was shocked to learn that Sara’s teacher had labored in the fields, picking chilies, walnuts, apricots and lettuce. “I see his face and his hands, and I never imagined he’d do that kind of work,” Mrs. Picazo said.
The $394 million federal Migrant Education Program, created in the 1960s, provides health care, summer school and tutoring for migrant children. Still, nearly half do not complete high school. California has about 200,000 children in the program, one-third of the national total.
Sherwood’s migrant student population dropped 10 percent last year, in part because other crops are providing year-round employment. In addition, said Rosa E. Coronado, the migrant education director for Monterey County, “Parents are getting the message that it’s not beneficial for the children to move around so much.”
One boy in Mr. Ramos’s class did not attend school for five months. He spent his time on PlayStation. This year, his father will move for work. But his mother is staying in Salinas, worried, she said, that “my son is falling behind.”
Families may also be more hesitant to uproot because of the immigration climate. Measures proposed in Arizona recently would deny education to illegal immigrants and require proof of citizenship to enroll in public and private school. The Supreme Court has ruled that every child is entitled to a public education.
Representative Steve King, Republican of Iowa, who introduced a bill to repeal “birthright” citizenship, said that conferring automatic citizenship and educating children of people who are here illegally is a “misapplication” of the 14th Amendment.
“I don’t think lawbreakers should be rewarded,” said Mr. King, the vice chairman of the House immigration subcommittee.
For families in East Salinas, disparities in opportunity come down to education. Terri Dye, the principal of Sherwood Elementary, said the trick was “understanding where the students come from but also having high expectations.”
And so at 6:45 a.m., Mr. Ramos can be found stapling “Student of the Month” notices to the class bulletin board.
There are signs of progress in Room 21: last year, 13 students moved up a level in math, surpassing the state average. During reading vocabulary exercises, hands are raised often, accompanied by exuberant shouts of “Mr. Ramos, I’ve got it!”
Outside the classroom one recent morning, Melissa Aledo described a change she had noticed in her son, Paul Gray.